Sip Away Headaches

What follows is a table of results that someone left in the piece.
Crystal structures of Na2EuMnO6 (computed, ±1.5 kcal/mol)

1) P1, 120.9 Å³ per formula unit, relative energy 0.0 kcal/mol; a = 5.238 Å, b = 5.526 Å, c = 5.580 Å, α = 96.5 °, β = 116.1 °, γ = 115.8 °
   Na: 7 O at 2.27–2.86 Å
   Eu: 6 O at 2.23–2.36 Å
   Mn: 6 O at 1.74–2.04 Å
   O: 1 Mn at 1.74–2.04 Å, 1 Eu at 2.23–2.36 Å, 2 to 3 Na at 2.27–2.86 Å
2) P1, 124.0 Å³ per formula unit, relative energy 1.1 kcal/mol; a = 7.744 Å, b = 7.911 Å, c = 8.109 Å, α = 89.8 °, β = 87.2 °, γ = 89.7 °
   Na: 7 to 9 O at 2.25–2.98 Å
   Eu: 6 O at 2.16–2.44 Å
   Mn: 6 O at 1.70–2.02 Å
   O: 1 Mn at 1.70–2.02 Å, 1 Eu at 2.16–2.44 Å, 2 to 4 Na at 2.25–2.98 Å

Crystal structures of Na2Fe2C4SO16 (±16 kJ/mol)

A) P1, 310.2 Å³ per formula unit, energy above the lowest 10.3 kJ/mol; a = 9.376 Å, b = 9.411 Å, c = 9.565 Å, α = 61.2 °, β = 61.6 °, γ = 62.5 °
   Na: 6 to 7 O at 2.28–3.03 Å
   Fe: 6 O at 1.85–2.06 Å
   C: 3 O at 1.25–1.33 Å
   S: 4 O at 1.43–1.51 Å
   O: 0 to 1 C at 1.25–1.33 Å, 0 to 1 Fe at 1.85–2.06 Å, 0 to 2 Na at 2.28–3.03 Å, 0 to 1 S at 1.43–1.51 Å
B) P1, 309.0 Å³ per formula unit, energy above the lowest 0.0 kJ/mol; a = 9.320 Å, b = 9.387 Å, c = 9.500 Å, α = 61.9 °, β = 62.3 °, γ = 62.7 °
   Na: 6 to 8 O at 2.29–3.05 Å
   Fe: 6 O at 1.85–2.09 Å
   C: 3 O at 1.25–1.32 Å
   S: 4 O at 1.44–1.51 Å
   O: 0 to 1 C at 1.25–1.32 Å, 0 to 1 Fe at 1.85–2.09 Å, 0 to 2 Na at 2.29–3.05 Å, 0 to 1 S at 1.44–1.51 Å

Crystal structures of Na2Fe2F7 (±7 kJ/mol)

A) Imm2, 140.5 Å³ per formula unit, energy above the lowest 6.0 kJ/mol; a = 7.202 Å, b = 10.415 Å, c = 7.491 Å
   Na: 8 F at 2.22–2.81 Å
   Fe: 6 F at 1.92–2.02 Å
   F: 1 to 2 Fe at 1.92–2.02 Å, 2 to 3 Na at 2.22–2.81 Å
B) Imma, 139.2 Å³ per formula unit, energy above the lowest 0.0 kJ/mol; a = 7.441 Å, b = 10.228 Å, c = 7.314 Å
   Na: 8 F at 2.20–2.89 Å
   Fe: 6 F at 1.91–2.10 Å
   F: 1 to 2 Fe at 1.91–2.10 Å, 2 to 3 Na at 2.20–2.89 Å
C) C2/c, 140.0 Å³ per formula unit, energy above the lowest 3.9 kJ/mol; a = 12.567 Å, b = 7.369 Å, c = 24.539 Å, β = 99.7 °
   Na: 7 to 8 F at 2.15–2.89 Å
   Fe: 6 F at 1.91–2.04 Å
   F: 1 to 2 Fe at 1.91–2.04 Å, 1 to 3 Na at 2.15–2.89 Å

Crystal structures of Na2Fe2O5 (±7 meV/atom)

A) Ima2, 101.6 Å³ per formula unit, relative energy 0 meV/atom; a = 14.406 Å, b = 5.359 Å, c = 5.262 Å
   Na (0.893, 0.977, 0.500): 8 O at 2.30–2.82 Å
   Fe (0.000, 0.000, 0.006): 6 O at 1.86–2.06 Å
   Fe (0.750, 0.074, 0.963): 4 O at 1.73–1.82 Å
   O (0.510, 0.252, 0.260): 2 Fe at 1.86–1.91 Å, 4 Na at 2.40–2.48 Å
   O (0.750, 0.124, 0.621): 2 Fe at 1.82 Å, 2 Na at 2.30 Å
   O (0.859, 0.952, 0.027): 2 Fe at 1.73–2.06 Å, 3 Na at 2.36–2.82 Å

B) Pnma, 101.6 Å³ per formula unit, relative energy 0 meV/atom; a = 5.264 Å, b = 14.388 Å, c = 5.364 Å
   Na (0.009, 0.893, 0.023): 8 O at 2.29–2.81 Å
   Fe (0.500, 0.000, 0.000): 6 O at 1.85–2.05 Å
   Fe (0.452, 0.250, 0.074): 4 O at 1.73–1.82 Å
   O (0.485, 0.859, 0.048): 2 Fe at 1.73–2.05 Å, 3 Na at 2.36–2.81 Å
   O (0.110, 0.250, 0.124): 2 Fe at 1.82 Å, 2 Na at 2.29 Å
   O (0.253, 0.490, 0.243): 2 Fe at 1.85–1.92 Å, 4 Na at 2.40–2.50 Å

Crystal structures of Na2Fe3P3O12

a) P2_1/c, 227.5 Å³ per formula unit, relative energy 27 meV/atom; a = 11.916 Å, b = 4.915 Å, c = 15.777 Å, β = 99.9 °
   Na: 6 O at 2.23–2.43 Å
   Fe: 6 O at 1.95–2.40 Å
   P: 4 O at 1.51–1.57 Å
   O: 1 P at 1.51–1.57 Å, 1 to 2 Fe at 1.95–2.40 Å, 0 to 2 Na at 2.23–2.43 Å
b) Cc, 216.1 Å³ per formula unit, relative energy 0 meV/atom; a = 11.735 Å, b = 12.480 Å, c = 6.482 Å, β = 114.4 °
Back to the piece.

Whether you have headaches frequently or only occasionally, “the first thing to do if you get one is drink a tall glass of water or two,” says Robin Foroutan, M.S., R.D.N., an integrative nutritionist in New York City and a spokeswoman for the Academy of Nutrition and Dietetics. “Dehydration is a common cause of headaches, so water may address the pain right away.”

Having a snack with a combination of carbs, protein, and healthy fat may also help because it prevents blood sugar dips, which can trigger headaches, Foroutan adds. A good combo snack is an apple with a handful of walnuts.

Consider, too, whether you’ve had your usual dose of caffeine in the past couple of days, because caffeine withdrawal can cause headaches. In addition, blood vessels may enlarge during a headache and caffeine can constrict them, so coffee or tea might offer some relief, the National Headache Foundation says.

For some people, however, caffeine can set off a headache, so if that happens to you, skip the java. But if you experience migraines, be aware that food reputed to trigger those headaches—aged cheese, cured meats, chocolate, artificial sweeteners, MSG, and soy—are to blame much less often than you might think.

“The prevalence of food triggers is really overstated, but people who have them tend to figure it out pretty quickly,” says Mark W. Green, M.D., director of the Center for Headache and Pain Medicine and a neurology professor at the Icahn School of Medicine at Mount Sinai in New York City. “Alcohol is the one exception; it’s more likely to cause a headache than other foods, especially if it’s heavily fermented, such as red wine.” And if you suspect that certain foods bring on your headaches, keeping a food diary can help you pinpoint dietary culprits. 

Next comes simulation data. The article continues afterwards.
## Crystal structures (calculated, ±0.03 eV/atom)

### MoWSeS3
Space group P3m1 (No. 156), 12 atoms in the conventional cell
Cell: a = 3.178 Å, c = 33.833 Å
Mo ×1 at 0.3333 0.6667 0.0964; neighbours 6 S at 2.40 Å
Mo ×1 at 0.6667 0.3333 0.2833; neighbours 6 Se at 2.50 Å
W ×1 at 0.3333 0.6667 0.4705; neighbours 6 S at 2.41 Å
W ×1 at 0.6667 0.3333 0.6527; neighbours 6 S at 2.41 Å
Se ×1 at 0.3333 0.6667 0.3335; neighbours 3 Mo at 2.50 Å
Se ×1 at 0.3333 0.6667 0.2331; neighbours 3 Mo at 2.50 Å
S ×1 at 0.3333 0.6667 0.6988; neighbours 3 W at 2.41 Å
S ×1 at 0.6667 0.3333 0.0505; neighbours 3 Mo at 2.40 Å
S ×1 at 0.6667 0.3333 0.4244; neighbours 3 W at 2.41 Å
S ×1 at 0.6667 0.3333 0.1423; neighbours 3 Mo at 2.40 Å
S ×1 at 0.6667 0.3333 0.5166; neighbours 3 W at 2.41 Å
S ×1 at 0.3333 0.6667 0.6065; neighbours 3 W at 2.41 Å
Volume 147.9 Å³ per formula unit, formation energy -0.851 eV/atom

### Mo3WSe4S4
Space group P3m1 (No. 156), 12 atoms in the conventional cell
Cell: a = 3.210 Å, c = 34.402 Å
Mo ×1 at 0.6667 0.3333 0.0978; neighbours 6 S at 2.41 Å
Mo ×1 at 0.0000 0.0000 0.2812; neighbours 6 Se at 2.51 Å
Mo ×1 at 0.0000 0.0000 0.6537; neighbours 6 S at 2.41 Å
W ×1 at 0.6667 0.3333 0.4703; neighbours 6 Se at 2.51 Å
Se ×1 at 0.6667 0.3333 0.3302; neighbours 3 Mo at 2.51 Å
Se ×1 at 0.0000 0.0000 0.4210; neighbours 3 W at 2.51 Å
Se ×1 at 0.0000 0.0000 0.5196; neighbours 3 W at 2.51 Å
Se ×1 at 0.6667 0.3333 0.2321; neighbours 3 Mo at 2.51 Å
S ×1 at 0.6667 0.3333 0.6985; neighbours 3 Mo at 2.41 Å
S ×1 at 0.0000 0.0000 0.0529; neighbours 3 Mo at 2.41 Å
S ×1 at 0.0000 0.0000 0.1427; neighbours 3 Mo at 2.41 Å
S ×1 at 0.6667 0.3333 0.6088; neighbours 3 Mo at 2.41 Å
Volume 307.0 Å³ per formula unit, formation energy -0.798 eV/atom

### MoWSeS3
Space group P3m1 (No. 156), 12 atoms in the conventional cell
Cell: a = 3.178 Å, c = 33.787 Å
Mo ×1 at 0.0000 0.0000 0.4675; neighbours 6 Se at 2.50 Å
Mo ×1 at 0.3333 0.6667 0.2806; neighbours 6 S at 2.40 Å
W ×1 at 0.0000 0.0000 0.0992; neighbours 6 S at 2.41 Å
W ×1 at 0.3333 0.6667 0.6556; neighbours 6 S at 2.41 Å
Se ×1 at 0.3333 0.6667 0.4172; neighbours 3 Mo at 2.50 Å
Se ×1 at 0.3333 0.6667 0.5178; neighbours 3 Mo at 2.50 Å
S ×1 at 0.0000 0.0000 0.3266; neighbours 3 Mo at 2.40 Å
S ×1 at 0.0000 0.0000 0.7017; neighbours 3 W at 2.41 Å
S ×1 at 0.3333 0.6667 0.0531; neighbours 3 W at 2.41 Å
S ×1 at 0.3333 0.6667 0.1454; neighbours 3 W at 2.41 Å
S ×1 at 0.0000 0.0000 0.2346; neighbours 3 Mo at 2.40 Å
S ×1 at 0.0000 0.0000 0.6094; neighbours 3 W at 2.41 Å
Volume 147.7 Å³ per formula unit, formation energy -0.852 eV/atom

* * *

## Crystal structures (±3 kJ/mol per atom)

### MoWSe3S
Space group P3m1 (No. 156), 12 atoms in the conventional cell
Cell: a = 3.245 Å, c = 34.660 Å
Mo ×1 at 0.6667 0.3333 0.0991; neighbours 6 S at 2.42 Å
Mo ×1 at 0.6667 0.3333 0.4678; neighbours 6 Se at 2.51 Å
W ×1 at 0.0000 0.0000 0.2806; neighbours 6 Se at 2.52 Å
W ×1 at 0.0000 0.0000 0.6555; neighbours 6 Se at 2.52 Å
Se ×1 at 0.6667 0.3333 0.3291; neighbours 3 W at 2.52 Å
Se ×1 at 0.6667 0.3333 0.7040; neighbours 3 W at 2.52 Å
Se ×1 at 0.0000 0.0000 0.4194; neighbours 3 Mo at 2.51 Å
Se ×1 at 0.0000 0.0000 0.5161; neighbours 3 Mo at 2.51 Å
Se ×1 at 0.6667 0.3333 0.2320; neighbours 3 W at 2.52 Å
Se ×1 at 0.6667 0.3333 0.6068; neighbours 3 W at 2.52 Å
S ×1 at 0.0000 0.0000 0.0549; neighbours 3 Mo at 2.42 Å
S ×1 at 0.0000 0.0000 0.1434; neighbours 3 Mo at 2.42 Å
Volume 158.0 Å³ per formula unit, formation energy -417 kJ/mol

### MoWSe3S
The article goes on here.

Calm Nausea With a Spice

Ginger has been extensively studied as a potential remedy for nausea, especially during chemotherapy and pregnancy. A 2016 review of research, published in the journal Integrative Medicine Insights, found ginger to be effective and safe. It seems to help by moving food out of the stomach quickly, and possibly turning off neurotransmitters such as serotonin that can contribute to nausea.

To make yourself some ginger tea, steep 1½ teaspoons of freshly grated ginger in 1½ cups of boiling water (add honey if you like). Let it sit for 10 minutes, then strain the ginger out before drinking.

And don’t think you have to stick with rice and dry toast after a bout of nausea. William Chey, M.D., a gastroenterologist and professor of medicine and nutrition at the University of Michigan, Ann Arbor, says evidence doesn’t support long-standing advice to eat only bland foods. He recommends small, frequent meals rich in protein, especially chicken and fish, and vegetable proteins.

“Red meat is hard to digest,” Chey says. “There are other proteins that seem to move through the stomach more quickly.”

“Plus they don’t cause the same gastric sensations that fats do,” he adds. Fats can make the stomach overly sensitive, leading to pain, fullness, and nausea.

Snack Away Your Insomnia

Some people suggest sipping warm milk for insomnia because it contains tryptophan, an amino acid that is converted to serotonin, which will relax you, and melatonin, which promotes sleep. But studies haven’t proved that.

“It might help some people because it’s a calming ritual, not because of the tryptophan,” Foroutan says.

Instead, you may want to try snacking on two kiwis an hour before bedtime. A 2016 review of studies published in Advances in Nutrition concluded that the fruit may promote sleep because it’s a rich source of folate, a B vitamin that may help the brain produce sleep-inducing chemicals.

Kiwi’s high antioxidant content may also be a factor. Those plant-based chemicals combat oxidative stress—cell and DNA damage from factors such as sun exposure, smoking, and pollution—which has been linked to sleep problems. But more research is needed on the kiwi-sleep connection.

Zap Heartburn With Fruit

The typical dietary advice for fighting heartburn and gastroesophageal reflux disorder (GERD)­ is to eat smaller, more frequent meals, skip spicy foods, and avoid eating or drinking within 3 to 4 hours of bedtime.

The problem is that it only helps reduce the likelihood of future attacks. Once the burning sensation strikes, try having a banana. Some research suggests that the fruit may act as a natural antacid.

Another remedy: Chew sugarless gum. Studies have found that it may decrease reflux after a meal.

Long term, consider cutting back on your consumption of sugars. A 16-week study of obese women, published this year in the journal Alimentary Pharmacology and Therapeutics, found that reducing refined carbohydrates, especially sucrose (table sugar), eliminated symptoms in those who complained of GERD at the start of the trial.

“The diet resolved reflux in all 43 women who had it by week nine or 10, and it wasn’t just because of the weight loss,” says Heidi Silver, R.D., Ph.D., a research associate professor of medicine at the Vanderbilt University Medical Center and one of the study’s authors. In particular, it found that every additional teaspoon of sugars increased the odds of having GERD by 13 percent.

Feed a Cold

No foods are a proven remedy to shorten a cold, but some may help ease sneezing, a sore throat, and a stuffy nose caused by inflammation. “Your body needs antioxidants during a cold, so eating more fruits and vegetables is key to feeling your best,” Foroutan says.

What about chicken soup? A study published in the journal Chest many years ago found that chicken soup made with a sweet potato, turnips, and other healthy ingredients did a better job of reducing inflammation than plain chicken broth. (Store-bought brands worked, too.) Soup is also hydrating, which helps your lymph system flush out the virus.

But you may want to avoid sugars when you have a cold. “There’s some research showing sugar weakens the activity of certain [virus-fighting] white blood cells,” Foroutan says. “Plus you need a lot of nutrients to keep your body strong during a cold or flu, and sugary foods take the place of healthier options.” 

Editor’s Note: This article originally appeared in the December 2016 issue of Consumer Reports on Health.